<<<
Computed bond lengths and angles of Cl[C@H](CCC1CC1)Cc1ccccc1 (isolated molecules, atoms numbered as in the SMILES, hydrogens last):

bond: length (Å)
Cl1-C2: 1.804
C2-C3: 1.517
C3-C4: 1.525
C4-C5: 1.506
C5-C6: 1.501
C6-C7: 1.504
C2-C8: 1.526
C8-C9: 1.506
C9:C10: 1.393
C10:C11: 1.392
C11:C12: 1.390
C12:C13: 1.391
C13:C14: 1.390
C7-C5: 1.505
C14:C9: 1.396

angle: value (degrees)
Cl1-C2-C3: 109.7
Cl1-C2-C8: 108.3
C3-C2-C8: 113.4
C2-C3-C4: 114.7
C3-C4-C5: 113.3
C4-C5-C6: 119.3
C4-C5-C7: 119.9
C6-C5-C7: 60.1
C5-C6-C7: 60.1
C6-C7-C5: 59.8
C2-C8-C9: 111.4
C8-C9-C10: 121.4
C8-C9-C14: 120.0
C10-C9-C14: 118.6
>>>

Write out the material further up again, unchanged.

Computed bond lengths and angles of Cl[C@H](CCC1CC1)Cc1ccccc1 (isolated molecules, atoms numbered as in the SMILES, hydrogens last):

bond: length (Å)
Cl1-C2: 1.804
C2-C3: 1.517
C3-C4: 1.525
C4-C5: 1.506
C5-C6: 1.501
C6-C7: 1.504
C2-C8: 1.526
C8-C9: 1.506
C9:C10: 1.393
C10:C11: 1.392
C11:C12: 1.390
C12:C13: 1.391
C13:C14: 1.390
C7-C5: 1.505
C14:C9: 1.396

angle: value (degrees)
Cl1-C2-C3: 109.7
Cl1-C2-C8: 108.3
C3-C2-C8: 113.4
C2-C3-C4: 114.7
C3-C4-C5: 113.3
C4-C5-C6: 119.3
C4-C5-C7: 119.9
C6-C5-C7: 60.1
C5-C6-C7: 60.1
C6-C7-C5: 59.8
C2-C8-C9: 111.4
C8-C9-C10: 121.4
C8-C9-C14: 120.0
C10-C9-C14: 118.6

Пример #1
def create_tsm(user_params, stdurl):
    logging.info('inside create_tsm method...')
    logging.debug('getting default parameters for creating tsm')
    tsm_def_params = get_tsm_default_params()
    logging.debug('default parameters for creating tsm: %s', str(tsm_def_params))
    logging.debug('getting final parametrs for creating tsm')
    final_tsm_params = modify_params(tsm_def_params, user_params)
    logging.debug('final parameters for creating tsm: %s', str(final_tsm_params))
    command = 'command=createTsm'
    querycommand = form_querycommand(command, final_tsm_params)
    rest_api = str(stdurl) + str(querycommand)
    logging.debug('REST API for creating tsm: %s', (rest_api))
    logging.info('Executing command sendrequest...')
    resp_addTsm = sendrequest(stdurl, querycommand)
    data = json.loads(resp_addTsm.text)
    logging.debug('response for creating TSM: %s', str(data))
    if 'errorcode' in str(data):
        errormsg = str(data['addTsmResponse']['errortext'])
        logging.error('Not able to create Tsm due to: %s', errormsg)
        result = ['FAILED', errormsg]
        return result
    job_id = data['addTsmResponse']['jobid']
    logging.debug('create Tsm job id: %s', job_id)
    logging.info('calling queryAsyncJobResult method...')
    create_tsm_status = queryAsyncJobResult(stdurl, job_id)
    if create_tsm_status[0] == 'PASSED':
        result = ['PASSED', 'TSM created successfuly']
        return result
        result = ['FAILED', create_tsm_status]
        logging.debug('result of create_tsm: %s', str(result))
        return result
Пример #2
def addDiskGroup_vdev(pool_id, clstr_id, group, disk_list, iops, sctr_size,
    if '_' or ' ' in group:
        group = group.replace('_', '%20').replace(' ', '%20')
    logging.info('inside addDiskGroup_vdev method..')
    throughput = iops * 128
    querycommand = 'command=addDiskGroup&poolid=%s&clusterid=%s&'\
        'grouptype=%s&diskslist=%s&sectorsize=%s&totaliops=%s&totalthroughput=%s' \
        %(pool_id, clstr_id, group, disk_list, sctr_size, iops, throughput)
    rest_api = str(stdurl) + str(querycommand)
    logging.debug('REST API adding Disk group: %s', str(rest_api))
    add_diskGroup = sendrequest(stdurl, querycommand)
    data = json.loads(add_diskGroup.text)
    logging.debug('response for adding disk group: %s', str(data))
    if 'errorcode' in str(data):
        errormsg = str(data['addDiskgroupResponse'].get('errortext'))
        print errormsg
        result = ['FAILED', errormsg]
        logging.error('Not able to add disk group due to: %s', errormsg)
        return result
    logging.info('getting add disk group job id...')
    job_id = data['addDiskgroupResponse']['jobid']
    logging.info('calling queryAsyncJobResult method...')
    addDiskGrp_status = queryAsyncJobResult(stdurl, job_id)
    logging.debug('Adding disk group status: %s', addDiskGrp_status)
    if addDiskGrp_status[0] == 'PASSED':
        result = ['PASSED', 'Added Disk Group successfuly']
        result = ['FAILED', addDiskGrp_status]
    logging.debug('result of Adding  Disk Group : %s', str(result))
    return result
Пример #3
def create_pool(user_params, stdurl):
    logging.info('inside create_pool method...')
    command = 'command=addHAPool'
    logging.info('getting defaults parameters for create pool...')
    pool_def_params = get_pool_default_params()
    logging.debug('defaults parameters for create pool: %s',
    logging.info('getting final parametrs for creating pool...')
    pool_params = get_params(pool_def_params, user_params)
    logging.info('final parametrs for creating pool: %s', str(pool_params))
    querycommand = get_querycommand(command, pool_params, 'pool')
    rest_api = str(stdurl) + str(querycommand)
    logging.debug('REST API for creating pool: %s', str(rest_api))
    resp_createPool = sendrequest(stdurl, querycommand)
    data = json.loads(resp_createPool.text)
    logging.debug('response for create Pool: %s', str(data))
    if 'errorcode' in str(data):
        errormsg = str(data['addHAPoolResponse'].get('errortext'))
        logging.error('Not able to create pool due to: %s', errormsg)
        result = ['FAILED', errormsg]
        return result
    logging.info('getting create pool job id...')
    job_id = data['addHAPoolResponse']['jobid']
    logging.debug('create pool job id: %s', job_id)
    logging.info('calling queryAsyncJobResult method...')
    create_pool_status = queryAsyncJobResult(stdurl, job_id)
    logging.debug('create_pool_status: %s', create_pool_status)
    if create_pool_status[0] == 'PASSED':
        result = ['PASSED', 'Pool created successfuly']
        result = ['FAILED', create_pool_status]
    logging.debug('result of create_pool: %s', str(result))
    return result
Пример #4
def deleteVolume():
    #########Delete File Systems
    querycommand = 'command=listFileSystem'
    resp_listFileSystem = sendrequest(stdurl, querycommand)
    filesave("logs/ListFileSystem.txt", "w", resp_listFileSystem)
    data = json.loads(resp_listFileSystem.text)
    filesystems = data["listFilesystemResponse"].get("filesystem")
    if filesystems == None:
        print 'There are no volumes'
        for filesystem in filesystems:
            filesystem_id = filesystem['id']
            filesystem_name = filesystem['name']
            acct_id = filesystem.get('accountid')
            init_grp = filesystem.get('initiatorgroup')
            if init_grp == 'ALL':
                assign_iniator_gp_to_LUN(stdurl, filesystem_id, acct_id,
            querycommand = 'command=deleteFileSystem&id=%s&forcedelete=true' % (
            resp_delete_volume = sendrequest(stdurl, querycommand)
            data = json.loads(resp_delete_volume.text)
            if 'errorcode' in str(data):
                errormsg = str(
                print 'Not able to delete volume %s, due to%s' % (
                    filesystem_name, errormsg)
                deleteJobId = data['deleteFileSystemResponse'].get('jobid')
                delete_volume_status = queryAsyncJobResult(stdurl, deleteJobId)
                if delete_volume_status[0] == 'PASSED':
                    print 'Volume %s deleted successfully' % (filesystem_name)
                    print 'Not able to delete volume %s' % (filesystem_name)
Пример #5
def delete_volume(id, stdurl):
    # id is volume id
    logging.info('Inside the delete_volume method...')
    querycommand = 'command=deleteFileSystem&id=%s' % (id)
    rest_api = str(stdurl) + str(querycommand)
    logging.debug('REST API for deleting volume: %s', str(rest_api))
    resp_deleteFileSystem = sendrequest(stdurl, querycommand)
    data = json.loads(resp_deleteFileSystem.text)
    logging.debug('response for deleting volume: %s', str(data))
    if 'errorcode' in str(data):
        errormsg = str(data['deleteFileSystemResponse'].get('errortext'))
        result = ['FAILED', 'Not able to delete volume due to: %s', errormsg]
        logging.error('Not able to delete volume due to: %s', errormsg)
        return result
    logging.info('getting job_id for deleting volume...')
    job_id = data['deleteFileSystemResponse']['jobid']
    logging.debug('job_id for delet volume: %s', job_id)
    logging.info('calling queryAsyncJobResult method...')
    delete_volume_status = queryAsyncJobResult(stdurl, job_id)
    logging.debug('delete_volume_status: %s', delete_volume_status)
    if delete_volume_status[0] == 'PASSED':
        result = ['PASSED', 'Volume deleted successfuly']
        result = ['FAILED', delete_volume_status]
    logging.debug('result of delete_volume: %s', str(result))
    return result
Пример #6
def change_state(stdurl, ctrl_id, mode, ctrl_name):
    querycommand = 'command=changeControllerState&id=%s&state=%s' \
            %(ctrl_id, mode)
    logging.debug('Executing changeControllerState...')
    resp_stateofnode = sendrequest(stdurl, querycommand)
    data = json.loads(resp_stateofnode.text)
    if 'errorcode' in str(data):
        errormsg = str(data['changeControllerStateResponse']['errortext'])
        logging.error('Not able to execute changeControllerState: %s',
        return ['FAILED', errormsg]
    hajob_id = data['changeControllerStateResponse']['controller']['hajobid']
    querycommand = 'command=listHAJobActivities&hajobid=%s' % (hajob_id)
    logging.debug('Executing listHAJobActivities...')
    hajob = sendrequest(stdurl, querycommand)
    data = json.loads(hajob.text)
    if 'errorcode' in str(data):
        errormsg = str(data['listHAJobActivitiesResponse']['errortext'])
        logging.error('Not able to execute listHAJobActivitiesResponse: %s',\
        return ['FAILED', errormsg]
    job_id = data['listHAJobActivitiesResponse']['jobid']
    rstatus = queryAsyncJobResult(stdurl, job_id)
    querycommand = 'command=listHAJob&jobstatus=running'
    logging.debug('Executing listHAJob...')
    hajob = sendrequest(stdurl, querycommand)
    data = json.loads(hajob.text)
    logging.debug('response for listHAJob... %s', hajob)
    logging.debug('executing queryAsyncJobResult method for job: %s', job_id)
    rstatus = queryAsyncJobResult(stdurl, job_id)
    if rstatus[0] == 'PASSED':
        logging.debug('Node %s moved to %s successfully', ctrl_name, mode)
        return ['PASSED', '']
        logging.debug('Node %s failed to moved to %s', ctrl_name, mode)
        return ['FAILED', '']
Пример #7
     config['volCifsBlocklength%d' %
            (x)], subVolName, config['volCifsProtocoltype%d' %
 respCreateVolume = sendrequest(stdurl, querycommand)
 filesave("logs/createVolume.txt", "w", respCreateVolume)
 resultCreateVolume = json.loads(respCreateVolume.text)
 if 'errortext' in str(resultCreateVolume):
     endTime = ctime()
     errormsg = resultCreateVolume['createvolumeresponse'][
     resultCollection('Not able to createVolume',
                      ['FAILED', errormsg], startTime, endTime)
 job_id = resultCreateVolume["createvolumeresponse"]["jobid"]
 rstatus = queryAsyncJobResult(stdurl, job_id)
 endTime = ctime()
 if rstatus[0] == 'FAILED':
         'Creation of CIFS sub filesystem %s is failed:' %
         (subVolName), ['FAILED', rstatus[1]], startTime,
 elif rstatus[0] == 'NotSure':
         'Creation of CIFS sub filesystem %s is failed:' %
         (subVolName), ['FAILED', rstatus[1]], startTime,
Пример #8
def create_volume(user_params, stdurl):
    logging.info('inside create_volume method...')
    logging.debug('getting default parameters for creating QoS group')
    qos_def_params = get_qos_default_params()
    logging.debug('default parameters for creating QoS group: %s',
    logging.debug('getting final parametrs for creating QoS group')
    qos_params = get_params(qos_def_params, user_params)
    #logging.debug('final parameters for creating QoS group: %s', str(qos_params))
    command = 'command=addQosGroup'
    logging.debug('getting REST API for creating QoS group...')
    querycommand = get_querycommand(command, qos_params, 'qosgroup')
    rest_api = str(stdurl) + str(querycommand)
    logging.debug('REST API for creating QoS group: %s', (rest_api))
    logging.info('Executing command sendrequest...')
    resp_addQosGroup = sendrequest(stdurl, querycommand)
    data = json.loads(resp_addQosGroup.text)
    logging.debug('response for add QoS group: %s', str(data))
    if 'errorcode' in str(data):
        errormsg = str(data['addqosgroupresponse'].get('errortext'))
        result = ['FAILED', errormsg]
        logging.error('FAILED: %s', errormsg)
        return result
    logging.info('Getting qosgroupid...')
    qosgroup_id = data["addqosgroupresponse"]["qosgroup"]["id"]
    logging.debug('qosgroupid: %s', str(qosgroup_id))
    command = 'command=createVolume&qosgroupid=%s' % (qosgroup_id)
    logging.info('getting defaults parameters for create volume...')
    if user_params.get('protocoltype') is not None:
        if user_params['protocoltype'] == 'ISCSI' or user_params[
                'protocoltype'] == 'FC':
            vol_def_params = get_iscsi_fc_default_params()
        elif user_params['protocoltype'] == 'NFS' or user_params[
                'protocoltype'] == 'CIFS':
            vol_def_params = get_nfs_cifs_default_params()
                'protocol type is not correct, please specify correct...')
        vol_def_params = get_iscsi_fc_default_params()
    logging.debug('defaults parameters for create volume: %s',
    logging.info('getting final parametrs for creating volume...')
    vol_params = get_params(vol_def_params, user_params)
    #logging.info('final parametrs for creating volume: %s', str(vol_params))
    querycommand = get_querycommand(command, vol_params, 'volume')
    rest_api = str(stdurl) + str(querycommand)
    logging.debug('REST API for creating volume: %s', str(rest_api))
    resp_createVolume = sendrequest(stdurl, querycommand)
    data = json.loads(resp_createVolume.text)
    logging.debug('response for create volume: %s', str(data))
    if 'errorcode' in str(data):
        errormsg = str(data['createvolumeresponse'].get('errortext'))
        logging.error('Not able to create volume due to: %s', errormsg)
        result = ['FAILED', errormsg]
        return result
    logging.info('getting create volume job id...')
    job_id = data['createvolumeresponse']['jobid']
    logging.debug('create volume job id: %s', job_id)
    logging.info('calling queryAsyncJobResult method...')
    create_volume_status = queryAsyncJobResult(stdurl, job_id)
    logging.debug('create_volume_status: %s', create_volume_status)
    if create_volume_status[0] == 'PASSED':
        result = ['PASSED', 'Volume created successfuly']
        result = ['FAILED', create_volume_status]
    logging.debug('result of create_volume: %s', str(result))
    return result
Пример #9
        is_nfs = filesystem['nfsenabled']
        print "status :" + status
        print "is_nfs "
        print is_nfs
        if str(is_nfs).lower() == 'true':
            if status.lower() == 'online':
                querycommand = 'command=deleteFileSystem&id=%s' % (
                querycommand = 'command=deleteFileSystem&id=%s&forcedelete=true' % (
            resp_delete_volume = sendrequest(stdurl, querycommand)
            filesave("logs/DeleteFileSystem", "w", resp_delete_volume)
            data = json.loads(resp_delete_volume.text)
            job_id = data["deleteFileSystemResponse"]["jobid"]
            queryAsyncJobResult(stdurl, job_id)
            print "\n%s is deleted\n" % (filesystem_name)
    print "All NFS Volumes are Deleted"

if cifsFlag == 1 or allFlag == 1:
    print "\nDeleting CIFS Volumes ...\n"
    for filesystem in filesystems:
        filesystem_id = filesystem['id']
        filesystem_name = filesystem['name']
        status = filesystem['status']
        is_cifs = filesystem['cifsenabled']
        if str(is_cifs).lower() == 'true':
            if status.lower() == 'online':
                querycommand = 'command=deleteFileSystem&id=%s' % (